<<<
## Relaxed crystal structure (calculated, ±0.05 eV/atom)

### Ca10Al6Si13N30
Space group P1 (No. 1), 59 atoms in the conventional cell
Cell: a = 5.014 Å, b = 5.604 Å, c = 24.435 Å, α = 95.03 °, β = 90.11 °, γ = 90.03 °
Ca ×1 at 0.4977 0.4688 0.6077
Ca ×1 at 0.5061 0.7125 0.9921
Ca ×1 at 0.5359 0.0971 0.8134
Ca ×1 at 0.4961 0.8791 0.3993
Ca ×1 at 0.4899 0.2909 0.1979
Ca ×1 at 0.0145 0.6632 0.8118
Ca ×1 at 0.0004 0.3741 0.9691
Ca ×1 at 0.9947 0.9247 0.1970
Ca ×1 at 0.9994 0.4936 0.4010
Ca ×1 at 0.0000 0.1021 0.5954
Al ×1 at 0.9678 0.0545 0.4700
Al ×1 at 0.4701 0.3188 0.3296
Al ×1 at 0.4744 0.9828 0.6719
Al ×1 at 0.4670 0.3787 0.4733
Al ×1 at 0.4719 0.2142 0.0668
Al ×1 at 0.4672 0.7900 0.2672
Si ×1 at 0.0243 0.8546 0.9299
Si ×1 at 0.9807 0.1741 0.7306
Si ×1 at 0.9703 0.5891 0.5346
Si ×1 at 0.9727 0.6671 0.6730
Si ×1 at 0.9601 0.9986 0.3276
Si ×1 at 0.9665 0.4251 0.1279
Si ×1 at 0.9585 0.4779 0.2675
Si ×1 at 0.9663 0.9031 0.0675
Si ×1 at 0.5104 0.1549 0.9299
Si ×1 at 0.4747 0.8997 0.5320
Si ×1 at 0.4829 0.5076 0.7352
Si ×1 at 0.5041 0.6047 0.8756
Si ×1 at 0.4721 0.7371 0.1281
N ×1 at 0.6859 0.8666 0.9080
N ×1 at 0.6289 0.6170 0.5219
N ×1 at 0.6350 0.2313 0.7158
N ×1 at 0.6247 0.0193 0.3140
N ×1 at 0.6241 0.4563 0.1165
N ×1 at 0.6331 0.6955 0.6902
N ×1 at 0.6608 0.3606 0.8938
N ×1 at 0.6237 0.5027 0.2792
N ×1 at 0.6059 0.0779 0.4853
N ×1 at 0.6266 0.9221 0.0851
N ×1 at 0.5455 0.2676 0.9978
N ×1 at 0.5127 0.0312 0.5977
N ×1 at 0.5110 0.6148 0.8030
N ×1 at 0.4977 0.4488 0.4010
N ×1 at 0.4935 0.8603 0.1945
N ×1 at 0.1389 0.4671 0.7142
N ×1 at 0.1953 0.0912 0.9156
N ×1 at 0.1927 0.6146 0.9020
N ×1 at 0.1037 0.2711 0.3088
N ×1 at 0.1324 0.8469 0.5165
N ×1 at 0.1007 0.7627 0.2837
N ×1 at 0.1090 0.1828 0.0897
N ×1 at 0.1035 0.3565 0.4929
N ×1 at 0.1012 0.9561 0.6788
N ×1 at 0.1238 0.6958 0.1114
N ×1 at 0.0372 0.0892 0.7919
N ×1 at 0.0082 0.8017 0.0014
N ×1 at 0.0103 0.3801 0.1977
N ×1 at 0.0131 0.9524 0.3957
N ×1 at 0.0051 0.5431 0.6043
Volume 683.9 Å³ per formula unit, formation energy -1.373 eV/atom
>>>

Keep only the lines further up with "formation".

Volume 683.9 Å³ per formula unit, formation energy -1.373 eV/atom